Input.
+++
# Relaxed crystal structures (computed, ±0.03 eV per atom)

### HoO3
Space group Immm (No. 71), 16 atoms in the conventional cell
Cell: a = 3.658 Å, b = 4.153 Å, c = 14.343 Å
Ho ×4 at 0.5000 0.0000 0.6746; neighbours 8 O at 2.23–2.42 Å
O ×8 at 0.0000 0.8364 0.5752; neighbours 1 O at 1.36 Å, 2 Ho at 2.42 Å
O ×4 at 0.0000 0.0000 0.7682; neighbours 4 Ho at 2.23–2.27 Å
Volume 54.5 Å³ per formula unit, formation energy −9.10 eV per formula unit

### Ho2O3
Space group Ia-3 (No. 206), 80 atoms in the conventional cell
Cell: a = 10.547 Å
Ho ×24 at 0.0000 0.7500 0.0323; neighbours 6 O at 2.23–2.32 Å
Ho ×8 at 0.7500 0.2500 0.2500; neighbours 6 O at 2.27 Å
O ×48 at 0.6201 0.1093 0.1515; neighbours 4 Ho at 2.23–2.32 Å
Volume 73.3 Å³ per formula unit, formation energy −19.57 eV per formula unit
+++

To do.
Copy the lines before this exactly.

Result.
# Relaxed crystal structures (computed, ±0.03 eV per atom)

### HoO3
Space group Immm (No. 71), 16 atoms in the conventional cell
Cell: a = 3.658 Å, b = 4.153 Å, c = 14.343 Å
Ho ×4 at 0.5000 0.0000 0.6746; neighbours 8 O at 2.23–2.42 Å
O ×8 at 0.0000 0.8364 0.5752; neighbours 1 O at 1.36 Å, 2 Ho at 2.42 Å
O ×4 at 0.0000 0.0000 0.7682; neighbours 4 Ho at 2.23–2.27 Å
Volume 54.5 Å³ per formula unit, formation energy −9.10 eV per formula unit

### Ho2O3
Space group Ia-3 (No. 206), 80 atoms in the conventional cell
Cell: a = 10.547 Å
Ho ×24 at 0.0000 0.7500 0.0323; neighbours 6 O at 2.23–2.32 Å
Ho ×8 at 0.7500 0.2500 0.2500; neighbours 6 O at 2.27 Å
O ×48 at 0.6201 0.1093 0.1515; neighbours 4 Ho at 2.23–2.32 Å
Volume 73.3 Å³ per formula unit, formation energy −19.57 eV per formula unit